== Data ==
<<<
Computed conformers (isolated molecules, atoms numbered as in the SMILES, hydrogens last, machine-learned potential, ±0.1 kcal/mol)

CO[C@H]1C[C@@H](O)[C@H](NN)[C@@](Cl)(COC(C)(C)C)C1:

conformer: shape, relative energy (kcal/mol)
1: C1-O2-C3-C4 160°; C4-C5-O6-H26 164°; C5-C7-N8-N9 144°; C7-N8-N9-H29 90°; C7-C10-C12-O13 -67°; O2 on C3 equatorial; O6 on C5 equatorial; N8 on C7 equatorial; Cl11 on C10 axial; C12 on C10 equatorial; hydrogen bond N9-H···O13 2.07 Å, 0.00
2: C1-O2-C3-C4 162°; C4-C5-O6-H26 147°; C5-C7-N8-N9 -68°; C7-N8-N9-H29 -32°; C7-C10-C12-O13 53°; O2 on C3 equatorial; O6 on C5 equatorial; N8 on C7 equatorial; Cl11 on C10 axial; C12 on C10 equatorial, 1.37
3: C1-O2-C3-C4 160°; C4-C5-O6-H26 157°; C5-C7-N8-N9 75°; C7-N8-N9-H29 -160°; C7-C10-C12-O13 -57°; O2 on C3 equatorial; O6 on C5 equatorial; N8 on C7 equatorial; Cl11 on C10 axial; C12 on C10 equatorial; hydrogen bond N8-H···O13 1.96 Å, 1.82
4: C1-O2-C3-C4 73°; C4-C5-O6-H26 -167°; C5-C7-N8-N9 -29°; C7-N8-N9-H29 -178°; C7-C10-C12-O13 60°; O2 on C3 equatorial; O6 on C5 equatorial; N8 on C7 equatorial; Cl11 on C10 axial; C12 on C10 equatorial, 1.86
5: C1-O2-C3-C4 74°; C4-C5-O6-H26 70°; C5-C7-N8-N9 75°; C7-N8-N9-H29 155°; C7-C10-C12-O13 173°; O2 on C3 equatorial; O6 on C5 equatorial; N8 on C7 equatorial; Cl11 on C10 axial; C12 on C10 equatorial, 2.47

O=C(O)Nc1nnc(O)c(F)n1:

1: O1-C2-O3-H13 180°; O1-C2-N4-C5 180°; C2-N4-C5-N6 1°; N7-C8-O9-H15 0°; hydrogen bond O3-H···N6 1.75 Å, 0.00
2: O1-C2-O3-H13 -180°; O1-C2-N4-C5 -179°; C2-N4-C5-N6 179°; N7-C8-O9-H15 0°; hydrogen bond O3-H···N12 1.81 Å, 2.75
3: O1-C2-O3-H13 180°; O1-C2-N4-C5 -180°; C2-N4-C5-N6 0°; N7-C8-O9-H15 -180°; hydrogen bond O3-H···N6 1.75 Å, 2.98
4: O1-C2-O3-H13 0°; O1-C2-N4-C5 0°; C2-N4-C5-N6 180°; N7-C8-O9-H15 1°, 4.29
5: O1-C2-O3-H13 0°; O1-C2-N4-C5 180°; C2-N4-C5-N6 180°; N7-C8-O9-H15 0°, 4.97

15
O=C(O)Nc1nnc(O)c(F)n1 conformer 1, 0.00 kcal/mol
O -0.8210 3.7665 -0.9194
C -0.2385 2.8001 -0.5170
O 0.9752 2.8264 0.0076
N -0.8545 1.5366 -0.5922
C -0.3793 0.3136 -0.2054
N 0.8182 0.2265 0.3393
N 1.2705 -0.9835 0.7094
C 0.5151 -2.0267 0.5210
O 0.9292 -3.2463 0.8739
C -0.7678 -1.8725 -0.0666
F -1.5150 -2.9351 -0.2448
N -1.2217 -0.7274 -0.4295
H 1.2515 1.9203 0.2714
H -1.7740 1.5501 -1.0000
H 1.8121 -3.1487 1.2522

15
O=C(O)Nc1nnc(O)c(F)n1 conformer 2, 2.75 kcal/mol
O 1.5060 3.6468 -0.1344
C 1.0089 2.6280 0.2505
O 0.6305 2.4269 1.5077
N 0.8015 1.5710 -0.6474
C 0.2486 0.3301 -0.4659
N 0.1791 -0.4363 -1.5442
N -0.3529 -1.6528 -1.4043
C -0.7849 -2.0549 -0.2356
O -1.3187 -3.2716 -0.0892
C -0.6851 -1.1969 0.8753
F -1.1139 -1.5903 2.0495
N -0.1748 -0.0146 0.7704
H 0.2531 1.5353 1.6122
H 1.1003 1.7732 -1.5874
H -1.2979 -3.6940 -0.9571

15
O=C(O)Nc1nnc(O)c(F)n1 conformer 3, 2.98 kcal/mol
O 3.0602 -1.8637 1.7424
C 2.1336 -1.6745 1.0071
O 1.6893 -2.5521 0.1241
N 1.4479 -0.4450 1.0589
C 0.3734 -0.0184 0.3285
N -0.1525 -0.8183 -0.5811
N -1.2027 -0.3974 -1.3004
C -1.6750 0.7968 -1.0744
O -2.7224 1.2071 -1.8016
C -1.0704 1.6056 -0.0831
F -1.5805 2.8108 0.1209
N -0.0647 1.2323 0.6190
H 0.9210 -2.1814 -0.3666
H 1.8083 0.1984 1.7429
H -2.9655 2.0997 -1.5369

15
O=C(O)Nc1nnc(O)c(F)n1 conformer 4, 4.29 kcal/mol
O 1.6519 0.6981 -2.2931
C 0.8307 1.4914 -1.9339
O 0.6188 2.6910 -2.5258
N -0.0508 1.3797 -0.8848
C -0.1996 0.3265 -0.0032
N -1.1383 0.5199 0.9088
N -1.3420 -0.4549 1.8025
C -0.6216 -1.5444 1.7468
O -0.8123 -2.5271 2.6344
C 0.3588 -1.6821 0.7428
F 1.0728 -2.7846 0.6915
N 0.5790 -0.7626 -0.1314
H 1.2512 2.7360 -3.2508
>>>

== Task ==
Copy the lines further up exactly.

== Answer ==
Computed conformers (isolated molecules, atoms numbered as in the SMILES, hydrogens last, machine-learned potential, ±0.1 kcal/mol)

CO[C@H]1C[C@@H](O)[C@H](NN)[C@@](Cl)(COC(C)(C)C)C1:

conformer: shape, relative energy (kcal/mol)
1: C1-O2-C3-C4 160°; C4-C5-O6-H26 164°; C5-C7-N8-N9 144°; C7-N8-N9-H29 90°; C7-C10-C12-O13 -67°; O2 on C3 equatorial; O6 on C5 equatorial; N8 on C7 equatorial; Cl11 on C10 axial; C12 on C10 equatorial; hydrogen bond N9-H···O13 2.07 Å, 0.00
2: C1-O2-C3-C4 162°; C4-C5-O6-H26 147°; C5-C7-N8-N9 -68°; C7-N8-N9-H29 -32°; C7-C10-C12-O13 53°; O2 on C3 equatorial; O6 on C5 equatorial; N8 on C7 equatorial; Cl11 on C10 axial; C12 on C10 equatorial, 1.37
3: C1-O2-C3-C4 160°; C4-C5-O6-H26 157°; C5-C7-N8-N9 75°; C7-N8-N9-H29 -160°; C7-C10-C12-O13 -57°; O2 on C3 equatorial; O6 on C5 equatorial; N8 on C7 equatorial; Cl11 on C10 axial; C12 on C10 equatorial; hydrogen bond N8-H···O13 1.96 Å, 1.82
4: C1-O2-C3-C4 73°; C4-C5-O6-H26 -167°; C5-C7-N8-N9 -29°; C7-N8-N9-H29 -178°; C7-C10-C12-O13 60°; O2 on C3 equatorial; O6 on C5 equatorial; N8 on C7 equatorial; Cl11 on C10 axial; C12 on C10 equatorial, 1.86
5: C1-O2-C3-C4 74°; C4-C5-O6-H26 70°; C5-C7-N8-N9 75°; C7-N8-N9-H29 155°; C7-C10-C12-O13 173°; O2 on C3 equatorial; O6 on C5 equatorial; N8 on C7 equatorial; Cl11 on C10 axial; C12 on C10 equatorial, 2.47

O=C(O)Nc1nnc(O)c(F)n1:

1: O1-C2-O3-H13 180°; O1-C2-N4-C5 180°; C2-N4-C5-N6 1°; N7-C8-O9-H15 0°; hydrogen bond O3-H···N6 1.75 Å, 0.00
2: O1-C2-O3-H13 -180°; O1-C2-N4-C5 -179°; C2-N4-C5-N6 179°; N7-C8-O9-H15 0°; hydrogen bond O3-H···N12 1.81 Å, 2.75
3: O1-C2-O3-H13 180°; O1-C2-N4-C5 -180°; C2-N4-C5-N6 0°; N7-C8-O9-H15 -180°; hydrogen bond O3-H···N6 1.75 Å, 2.98
4: O1-C2-O3-H13 0°; O1-C2-N4-C5 0°; C2-N4-C5-N6 180°; N7-C8-O9-H15 1°, 4.29
5: O1-C2-O3-H13 0°; O1-C2-N4-C5 180°; C2-N4-C5-N6 180°; N7-C8-O9-H15 0°, 4.97

15
O=C(O)Nc1nnc(O)c(F)n1 conformer 1, 0.00 kcal/mol
O -0.8210 3.7665 -0.9194
C -0.2385 2.8001 -0.5170
O 0.9752 2.8264 0.0076
N -0.8545 1.5366 -0.5922
C -0.3793 0.3136 -0.2054
N 0.8182 0.2265 0.3393
N 1.2705 -0.9835 0.7094
C 0.5151 -2.0267 0.5210
O 0.9292 -3.2463 0.8739
C -0.7678 -1.8725 -0.0666
F -1.5150 -2.9351 -0.2448
N -1.2217 -0.7274 -0.4295
H 1.2515 1.9203 0.2714
H -1.7740 1.5501 -1.0000
H 1.8121 -3.1487 1.2522

15
O=C(O)Nc1nnc(O)c(F)n1 conformer 2, 2.75 kcal/mol
O 1.5060 3.6468 -0.1344
C 1.0089 2.6280 0.2505
O 0.6305 2.4269 1.5077
N 0.8015 1.5710 -0.6474
C 0.2486 0.3301 -0.4659
N 0.1791 -0.4363 -1.5442
N -0.3529 -1.6528 -1.4043
C -0.7849 -2.0549 -0.2356
O -1.3187 -3.2716 -0.0892
C -0.6851 -1.1969 0.8753
F -1.1139 -1.5903 2.0495
N -0.1748 -0.0146 0.7704
H 0.2531 1.5353 1.6122
H 1.1003 1.7732 -1.5874
H -1.2979 -3.6940 -0.9571

15
O=C(O)Nc1nnc(O)c(F)n1 conformer 3, 2.98 kcal/mol
O 3.0602 -1.8637 1.7424
C 2.1336 -1.6745 1.0071
O 1.6893 -2.5521 0.1241
N 1.4479 -0.4450 1.0589
C 0.3734 -0.0184 0.3285
N -0.1525 -0.8183 -0.5811
N -1.2027 -0.3974 -1.3004
C -1.6750 0.7968 -1.0744
O -2.7224 1.2071 -1.8016
C -1.0704 1.6056 -0.0831
F -1.5805 2.8108 0.1209
N -0.0647 1.2323 0.6190
H 0.9210 -2.1814 -0.3666
H 1.8083 0.1984 1.7429
H -2.9655 2.0997 -1.5369

15
O=C(O)Nc1nnc(O)c(F)n1 conformer 4, 4.29 kcal/mol
O 1.6519 0.6981 -2.2931
C 0.8307 1.4914 -1.9339
O 0.6188 2.6910 -2.5258
N -0.0508 1.3797 -0.8848
C -0.1996 0.3265 -0.0032
N -1.1383 0.5199 0.9088
N -1.3420 -0.4549 1.8025
C -0.6216 -1.5444 1.7468
O -0.8123 -2.5271 2.6344
C 0.3588 -1.6821 0.7428
F 1.0728 -2.7846 0.6915
N 0.5790 -0.7626 -0.1314
H 1.2512 2.7360 -3.2508

The Basics of Poker


Poker is a card game that involves betting, bluffing and misdirection. The game is a staple of many card rooms, and is played by players from all over the world.

In poker, players are dealt five cards and use them to make the best possible hand. This hand can include any combination of cards, but the value of the hand is inversely proportional to the frequency of its appearance.

The rules of poker are varied, but there are several common features that all variants share: a fixed betting interval; the ability to raise and call bets; the possibility of a showdown in which hands are revealed and the winning hand is decided; and community cards (which can be used by everyone).

Betting rounds

In each betting round, one or more players must place a predetermined amount of chips in the pot before the cards are dealt. This is referred to as the ante and it is usually the first bet in the game. Once all the chips are in the pot, the players can then begin betting.

Raise: The players can raise the amount of their bet by matching their opponents’ bet.

Call: The players can also call the amount of their opponent’s bet, and this is a way to remain in the hand.

The player can also fold his hand and get out of the game by discarding all his cards and putting them face down on the table.

After the flop, there are two additional betting rounds that everyone gets to bet on. These are the turn and river.

Once all the betting rounds are complete, it is time for a showdown. The dealer will then reveal the cards, and the person with the highest ranked hand wins the pot.

Learning the rules and rankings of poker is essential to any serious player. It will help you to avoid the mistakes that most people make when they start playing poker.

Reading your opponent’s play is a critical part of poker. This will enable you to make better decisions and increase your win rate. There are a lot of ways to read your opponent’s play but the most important is to watch their patterns.

Knowing what hands they tend to play and if they are prone to betting or folding will help you decide if you should play against them. Moreover, watching the amount of money that they bet and the number of times they raise can give you information as well.

The sizing of your bet and the size of the stack are also important factors to consider. You can bet smaller amounts if you think your opponent is more likely to continue bet after the flop, or you can stack larger amounts if you believe you are better suited to higher speculative hands.

If you want to become a professional poker player, you must learn how to read your opponents. This will enable you to bet the right amounts in the right spots, and it will prevent you from being overwhelmed by emotions.